Security awareness

Security Awareness in Higher Education

Dan Virgillito
August 16, 2018 by
Dan Virgillito

Cyber thieves have the higher education industry in their crosshairs. According to some reports, higher education accounted for 13 percent of all breaches, with only financial and healthcare firms being attacked at a greater ratio. Moreover, why shouldn't they? Personal data (of everyone from alumni to staff to faculty), academic research, and cross-institutional records provide attractive targets for adversaries.

The higher education industry has experienced several cybersecurity incidents, like:

See Infosec IQ in action

See Infosec IQ in action

From gamified security awareness to award-winning training, phishing simulations, culture assessments and more, we want to show you what makes Infosec IQ an industry leader.
  • Database breach targeting the university's network revealed records of 287,570 affiliated personnel, students, faculty, and staff.
  • Hack of a university's health system may have exposed records of more than 4 million patients.
  • Ransomware cyber attack on a top university may have damaged the files stored on its systems.

If the issue is humanized, the information at risk is often that of young individuals who in the majority of instances are stepping foot in the professional world. If hackers manage to access their information, things could get ugly down the road. In fact, it could lead to identity theft and disrupt your chances of securing a mortgage, paying college fees, etc.

Educational institutions find themselves stuck in a maze as they attempt to modify their security posture and deploy new tools for mitigating the latest hacks. At the same time, adversaries are coming up with ways around the security defenses. Hence, security defenses can only protect data to a certain extent. No matter how robust a higher ed institute's cybersecurity software may be, its end users would lead the line of defense during an attack.

That's the main premise of security awareness in higher education.

Conventionally, awareness often takes a backseat due to the busy lives of faculty and hectic schedule of students, but efforts to educate everyone in an institute's premises and its partners need to be stepped up if higher education wants to stand a chance against sophisticated cybercrime.

/*
Crystal structure (calculated, from a machine-learned potential, ±1.2 kcal/mol per atom)

### NaCd3
Space group Fm-3m (No. 225), 16 atoms in the conventional cell
Cell: a = 7.013 Å
Na ×4; neighbours 14 Cd at 3.04–3.51 Å
Cd ×8; neighbours 10 Cd at 3.04–3.51 Å, 4 Na at 3.04 Å
Cd ×4; neighbours 8 Cd at 3.04 Å, 6 Na at 3.51 Å
Volume 86.2 Å³ per formula unit, formation energy -4 kcal/mol

* * *

NaCd3
Space group P6_3/mmc (No. 194), 8 atoms in the conventional cell
Cell: a = 6.357 Å, c = 5.004 Å
Na ×2 at 0.3333 0.6667 0.7500; neighbours 12 Cd at 3.12–3.18 Å
Cd ×6 at 0.1646 0.3292 0.2500; neighbours 8 Cd at 3.09–3.22 Å, 4 Na at 3.12–3.18 Å
Volume 87.5 Å³ per formula unit, formation energy -4 kcal/mol


## Relaxed crystal structure (calculated, ±0.03 eV/atom)

### Li2CoSi2O6
Space group P2_1 (No. 4), 22 atoms in the conventional cell
Cell: a = 5.338 Å, b = 4.663 Å, c = 9.591 Å, β = 94.10 °
Li ×2 at 0.8498 0.7959 0.1658; neighbours 4 O at 1.86–2.08 Å
Li ×2 at 0.6616 0.2959 0.0114; neighbours 4 O at 1.96–2.12 Å
Co ×2 at 0.7475 0.3014 0.3552; neighbours 4 O at 1.88–2.19 Å
Si ×2 at 0.3771 0.7930 0.3239; neighbours 4 O at 1.57–1.70 Å
Si ×2 at 0.1929 0.2952 0.1592; neighbours 4 O at 1.59–1.66 Å
O ×2 at 0.2311 0.7097 0.4539; neighbours 1 Si at 1.57 Å, 1 Co at 1.88 Å
O ×2 at 0.6640 0.7020 0.3166; neighbours 1 Si at 1.60 Å, 1 Li at 1.86 Å, 1 Co at 1.95 Å
O ×2 at 0.3726 0.1431 0.2866; neighbours 2 Si at 1.66 Å, 1 Co at 2.19 Å
O ×2 at 0.2181 0.6480 0.1817; neighbours 2 Si at 1.66–1.70 Å, 2 Li at 2.08–2.12 Å
O ×2 at 0.9045 0.2083 0.1757; neighbours 1 Si at 1.61 Å, 2 Li at 1.95–2.01 Å, 1 Co at 2.02 Å
O ×2 at 0.3022 0.2119 0.0145; neighbours 1 Si at 1.59 Å, 3 Li at 1.90–1.97 Å
Volume 119.1 Å³ per formula unit, formation energy −2.606 eV/atom

* * *

LiCoSiO4
Space group R3 (No. 146), 126 atoms in the conventional cell
Cell: a = 13.615 Å, c = 9.150 Å
Li ×9 at 0.3523 0.8756 0.7533; neighbours 4 O at 1.92–1.96 Å
Li ×9 at 0.6510 0.1272 0.9177; neighbours 4 O at 1.93–1.95 Å
Co ×9 at 0.4556 0.1388 0.0854; neighbours 4 O at 1.83–1.86 Å
Co ×9 at 0.6484 0.1190 0.5854; neighbours 4 O at 1.84–1.87 Å
Si ×9 at 0.2094 0.1961 0.9164; neighbours 4 O at 1.62–1.64 Å
Si ×9 at 0.4551 0.1358 0.7496; neighbours 4 O at 1.62 Å
O ×9 at 0.4335 0.8823 0.5782; neighbours 1 Si at 1.64 Å, 1 Co at 1.83 Å, 1 Li at 1.92 Å
O ×9 at 0.2070 0.1322 0.0683; neighbours 1 Si at 1.63 Å, 1 Co at 1.87 Å, 1 Li at 1.96 Å
O ×9 at 0.3412 0.0109 0.7453; neighbours 1 Si at 1.63 Å, 1 Co at 1.84 Å, 1 Li at 1.92 Å
O ×9 at 0.3229 0.3214 0.9132; neighbours 1 Si at 1.63 Å, 1 Co at 1.84 Å, 1 Li at 1.93 Å
O ×9 at 0.4594 0.2111 0.6093; neighbours 1 Si at 1.62 Å, 1 Co at 1.85 Å, 1 Li at 1.96 Å
O ×9 at 0.4596 0.1992 0.9026; neighbours 1 Si at 1.63 Å, 1 Co at 1.85 Å, 1 Li at 1.94 Å
O ×9 at 0.5640 0.1164 0.7443; neighbours 1 Si at 1.63 Å, 1 Co at 1.84 Å, 1 Li at 1.94 Å
O ×9 at 0.5865 0.1293 0.1067; neighbours 1 Si at 1.62 Å, 1 Co at 1.86 Å, 1 Li at 1.95 Å
Volume 81.6 Å³ per formula unit, formation energy -2.264 eV/atom
Same arrangement of atoms: LiMnPO4, LiFeSiO4, LiCoPO4, LiVBO4

* * *

## Mg6CoSiO8 polymorphs (±2 kcal/mol)

1) Amm2, 152.2 Å³ per formula unit, relative energy 14.2 kcal/mol; a = 8.284 Å, b = 6.111 Å, c = 6.013 Å
   Mg: 6 O at 2.01–2.25 Å
   Co: 6 O at 2.14–2.29 Å
   Si: 4 O at 1.69–1.86 Å
   O: 0 to 1 Si at 1.69–1.86 Å, 4 to 6 Mg at 2.01–2.25 Å, 0 to 2 Co at 2.14–2.29 Å
2) Cm, 153.4 Å³ per formula unit, relative energy 0.0 kcal/mol; a = 5.919 Å, b = 6.185 Å, c = 8.379 Å, β = 90.1 °
*/
The page goes on here.

What Can Higher Education Institutes Do to Raise Awareness?

Security is a success driver when done right, and a significant threat with potentially destructive outcomes if it malfunctions. Here's how higher education institutions can raise awareness on security.

1. Stimulated Phishing

Stimulating phishing can be used to educate all stakeholders (staff members, faculty, and students). Educational institutes can set up campaigns where phishing exercises are performed in-house. Work with your IT team to create fake phishing messages with links that point to blank websites. Anyone who opens the fake email then gets redirected to the harmless site, but receive a notification about the exercise as well as further information on how to be safe. Alternatively, institutions can work with companies that specialize in stimulating phishing exercises (like games, modules, etc.). Awareness training can be customized according to the requirements of different institutes.

2. Data Sharing Lectures

Faculty staff and students share several forms of personal data when they use smartphone apps and social media networks. Certain apps require them to grant access to far more data than needed in an ideal world in exchange for access to their features. What stakeholders don't know that some of them serve as "back doors" for hackers. Once hackers gain access to your personal data, they can attempt to log into your account, and access information related to your institute. Therefore, it's a good idea to schedule lectures that talk about data sharing on an overall basis. The focus could be ongoing thorough user agreements before someone downloads a new game or tries a new service to see if too much data is being requested.

3. Incentives

Incentives can help boost behavior changes, and industries have turned to using awards to make security awareness education more interesting. For instance, higher ed schools may award prizes to students/faculty/staffers who flag a vulnerability, while the IT department may compete for a monetary incentive over who spots the most security-related vulnerabilities. The benefit of this approach is that those unintentionally engaged in unsecured activities (like using devices without anti-virus installed) will hear about best practices too. In fact, they may be motivated to take their institute's security seriously and become a part of the first line of defense against looming threats.


4. Institute-Wide Security Hygiene

An acceptable use policy, where stakeholders lockdown and sign out of devices when they're not being used, should be enforced institute-wide. Also, training programs should be set up to educate end users about the importance of strong passwords along with timely updates of devices' operating system. See what people need and establish baseline rules. These rules should be strictly followed at all times. Also, you can set up a secure portal that keeps information safe and doesn't limit activities on student-owned devices.

5. Executive On-Campus Sponsorship

One of the best ways to ensure that a culture of security is driven throughout an institute and that sufficient interest is present for arranging security awareness training on an ongoing basis is to get buy-in from campus leaders. Those at the upper end of the hierarchy, like presidents of different societies, can be given the responsibility for driving awareness and keeping things on track, and they should report to the upper management directly. This will give institutions the best opportunity of ensuring that their security goals are balanced with other risks (lack of interests from students) their business faces. Campus leaders can arrange events like a 'security awareness day" with fun and engaging activities to keep interest high in security awareness campaigns.

See Infosec IQ in action

See Infosec IQ in action

From gamified security awareness to award-winning training, phishing simulations, culture assessments and more, we want to show you what makes Infosec IQ an industry leader.

Final Verdict

Security awareness provides a variety of benefits to businesses in the higher education industry. It allows them to accelerate behavioral change to reduce unnecessary cost, mitigate threats, and comply with policies. However, instead of relying on Information Security professionals to prevent infiltrations and minimize vulnerabilities, institutes should bank on the persons within to learn and digest new information about security. By taking the measures mentioned above, schools would be in a better position to create a cycle where the learning is continuous, and combined efforts result in the building of a culture of security awareness.

Dan Virgillito
Dan Virgillito

Dan Virgillito is a blogger and content strategist with experience in cyber security, social media and tech news.